I’m working on radio telescope imaging and am trying to do image reconstruction with an iterative, maximum entropy method. Many papers suggest using conjugate gradient, and have intricate derivations of gradients. I thought it would be neat to do the same thing, but pushing the model through some sort of Autodiff.
In this process, I am needing to take samples of an interpolated FFT and calculate a mean squared error to measured radio telescope data.
Something like this
function vis_res(image, vis_data, uv)
# Generate interpolated visibilities from the image
N = length(vis_data)
image_fft = fft(image) |> fftshift
freqs = fftfreq(size(image)[1]) |> fftshift
interpolation = LinearInterpolation((freqs, freqs), image_fft)
vis_interp = [interpolation(uv[:,i]...) for i ∈ 1:N]
# Calculate visibility residuals
return (abs.(vis_interp .- vis_data)).^2
However, Flux/Zygote doesn’t seem to be happy with the indexing of the interpolation. Throwing the error:
ERROR: ArgumentError: unable to check bounds for indices of type Interpolations.WeightedAdjIndex{2, Float64}
Any help in this regard would be greatly appreciated.
Funny, I just ran into the same error. I’m trying to differentiate through a likelihood function that uses an interpolation using Zygote.
I expect the incompatibility is within the Interpolations library rather than the indexing you show. My likelihood function also calls a manual bi-linear interpolation function I wrote, and it has no issue with that as far as I can tell.
Yeah I dug in deep to this - and it actually does work on the current master branch of Interpolations, as the release hasn’t been bumped in a few months. There is still a strange indexing problem, stemming from strangeness in the dimensionality of the gradient. I solved my specific example by just providing an explicit gradient.
It would help to have a full stacktrace as well. As-is (having no knowledge of how interpolations works), I have no idea which line is even causing the error.
Looks like Interpolations didn’t gain AD support until after the latest release, so that makes sense Edit: saw you commented already on a linked issue :). Worth reporting an issue if you’re getting incorrect gradient values.
For those finding your way here from Google, the following function gives a bilinear interpolation over the axes of a matrix and is easily auto differentiable with Zygote and others. You should generally prefer the battle-tested Interpolations.jl implementations where you can, but this one works in a pinch.
function bilininterp(data::AbstractMatrix, x, y)
x1 = floor(Int,x)
x2 = ceil(Int,x)
y1 = floor(Int,y)
y2 = ceil(Int,y)
# Handle case of perfect grid alignment
if x1 == x2
x2 = x1 + 1
(simulation data from elsewhere)
+++
# Reaction enthalpies from bond strengths (computed, isolated molecules, 298.15 K, bond dissociation enthalpies in kJ/mol, ±3 kJ/mol)

Sc1cc2ccc(Cc3ccccc3)cc2o1 + ClCl -> Cl + Sc1cc2ccc(Cc3ccccc3Cl)cc2o1: ΔH -126.0 kJ/mol
  broken: H-C in Sc1cc2ccc(Cc3ccccc3)cc2o1 472.3, Cl-Cl in ClCl 242.0
  formed: H-Cl in Cl 431.1, C-Cl in Sc1cc2ccc(Cc3ccccc3Cl)cc2o1 409.2

Sc1ccc2cc(-c3ccccc3)oc2c1 + S -> Sc1ccc2cc(S)oc2c1 + c1ccccc1: ΔH 48.8 kJ/mol
  broken: C-C in Sc1ccc2cc(-c3ccccc3)oc2c1 536.2, S-H in S 380.5
  formed: C-S in Sc1ccc2cc(S)oc2c1 396.9, C-H in c1ccccc1 471.0


Calculated bond lengths and angles (isolated molecules, atoms numbered as in the SMILES, hydrogens last)

C(CCC1CC1)CC1CC1:

| bond | length (Å) |
| --- | --- |
| C1-C2 | 1.521 |
| C2-C3 | 1.523 |
| C3-C4 | 1.505 |
| C4-C5 | 1.502 |
| C5-C6 | 1.506 |
| C1-C7 | 1.523 |
| C7-C8 | 1.505 |
| C8-C9 | 1.502 |
| C9-C10 | 1.506 |
| C6-C4 | 1.500 |
| C10-C8 | 1.500 |

| angle | value (degrees) |
| --- | --- |
| C2-C1-C7 | 113.0 |
| C1-C2-C3 | 113.1 |
| C2-C3-C4 | 112.8 |
| C3-C4-C5 | 119.0 |
| C3-C4-C6 | 119.9 |
| C5-C4-C6 | 60.2 |
| C4-C5-C6 | 59.8 |
| C5-C6-C4 | 59.9 |
| C1-C7-C8 | 112.9 |
| C7-C8-C9 | 119.0 |
| C7-C8-C10 | 119.8 |
| C9-C8-C10 | 60.2 |
| C8-C9-C10 | 59.8 |
| C9-C10-C8 | 59.9 |

CC(=O)CCCCC1CC1:

| bond | length (Å) |
| --- | --- |
| C1-C2 | 1.508 |
| C2=O3 | 1.211 |
| C2-C4 | 1.513 |
| C4-C5 | 1.517 |
| C5-C6 | 1.521 |
| C6-C7 | 1.523 |
| C7-C8 | 1.505 |
| C8-C9 | 1.502 |
| C9-C10 | 1.506 |
| C10-C8 | 1.500 |

| angle | value (degrees) |
| --- | --- |
| C1-C2-O3 | 121.7 |
| C1-C2-C4 | 116.3 |
| O3-C2-C4 | 122.0 |
| C2-C4-C5 | 113.9 |
| C4-C5-C6 | 112.4 |
| C5-C6-C7 | 112.7 |
| C6-C7-C8 | 112.8 |
| C7-C8-C9 | 119.2 |
| C7-C8-C10 | 119.8 |
| C9-C8-C10 | 60.2 |
| C8-C9-C10 | 59.8 |
| C9-C10-C8 | 60.0 |

CC(=O)CCCCCc1ccccc1:

| bond | length (Å) |
| --- | --- |
| C1-C2 | 1.506 |
| C2=O3 | 1.212 |
| C2-C4 | 1.516 |
| C4-C5 | 1.525 |
| C5-C6 | 1.528 |
| C6-C7 | 1.526 |
| C7-C8 | 1.530 |
| C8-C9 | 1.504 |
| C9:C10 | 1.396 |
| C10:C11 | 1.391 |
| C11:C12 | 1.391 |
| C12:C13 | 1.391 |
| C13:C14 | 1.391 |
| C14:C9 | 1.395 |

| angle | value (degrees) |
| --- | --- |
| C1-C2-O3 | 121.7 |
| C1-C2-C4 | 116.4 |
| O3-C2-C4 | 121.9 |
| C2-C4-C5 | 114.8 |
| C4-C5-C6 | 113.1 |
| C5-C6-C7 | 115.2 |
| C6-C7-C8 | 113.6 |
| C7-C8-C9 | 111.5 |
| C8-C9-C10 | 120.3 |
| C8-C9-C14 | 121.0 |
| C10-C9-C14 | 118.6 |
| C9-C10-C11 | 120.6 |
| C10-C11-C12 | 120.3 |
| C11-C12-C13 | 119.6 |
+++
(end of the data)
if y1 == y2
y2 = y1 + 1
# Handle boundary conditions
if x1 == 0
x1 += 1
x2 += 1
if y1 == 0
y1 += 1
y2 += 1
if x1 == size(data,1)
x1 -= 1
x2 -= 1
if y1 == size(data,2)
y1 -= 1
y2 -= 1
mat = [
1 x1 y1 (x1 * y1)
1 x1 y2 (x1 * y2)
1 x2 y1 (x2 * y1)
1 x2 y2 (x2 * y2)
# Get surrounding pixels if finite (fallback to image median otherwise)
col = [
data[x1, y1]
data[x1, y2]
data[x2, y1]
data[x2, y2]
# Solve the system of equations without inverting
coeffs = mat \ col
interp =
coeffs[1] + coeffs[2] * x + coeffs[3] * y + coeffs[4] * x * y
return interp